Is there a fruitless purple plum tree?

Fruitless tree varieties that produce little or no fruit at all include “Krauter Vesuvius” and “Purple Pony” (P. cerasifera). “Vesuvius” grows up to 20 feet tall, with dark, blackish-purple leaves and single, pale-pink flowers.

Are flowering plum trees messy?

Yet growers still love it for its beautiful spring flowers and rich leaf color. In terms of its care, plan to water your tree throughout the growing season, April through October, without sufficient rainfall. This tree also benefits from regular feeding and pruning. It can be a messy tree if fruit forms in spring.

Do flowering plum trees have invasive roots?

A plum tree does not have a notorious root system, one that heaves up sidewalks, for instance. The vast majority of roots of any tree species are found in the top 12 to 18 inches of soil.

Are purple Pony plum trees messy?

And Purple Pony Plum has been observed since 1962. It is considered sterile. Because it doesn’t produce fruit, it won’t mess up the yard, walkway, or driveway.

How big do fruitless plum trees get?

Most varieties of fruitless flowering plum have white to light pink flowers and purple foliage. The trees grow to be approximately 20 to 25 feet in height. Most varieties are rounded in form and have dense branching. They maintain their rich foliage color throughout the summer months.

How do you care for a fruitless plum tree?

While capable of surviving in shade, the foliage of ornamental plums will remain green in shady locations. The trees need regular weekly watering. For a neat, tidy appearance, prune annually in winter. Then feed the ornamental plum tree with a general purpose fertilizer before blooming begins.

Why does my fruitless plum tree have plums?

Without pollination the fruit will not form. If the fruit has formed and freezing weather occurs the fruit may be killed unless the cold is not severe and if there are enough leaves on the tree to hold some heat radiating from warm soil.

Do flowering plum trees lose their leaves in winter?

Throughout its hardiness zones, purple leaf plum drops its leaves in fall and needs no extra protection against winter lows. But at the mild end of its growing zones, unexpected highs and lows can warrant stepping in to save the clusters of 1-inch blossoms that appear before purple leaves unfurl.

How tall does a flowering plum get?

Characteristics. A purple flowering plum tree is a fast-growing tree variety that reaches a height of 15 to 25 feet. The tree crown takes a round shape and reaches a width of 15 to 25 feet at the largest point. Flowering plum trees produce purple leaf foliage and a fragrant, white or pink colored flowers in spring.

Is flowering plum a fast growing tree?

The Newport Flowering Plum Tree has a fast, dependable growth rate. It gains between 3 and 5 feet of new growth a year – or sometimes even more! In order to get the fastest growth, water the Newport Flowering Plum Tree at least once a week and fertilize once in spring and once in late summer.

Is there a dwarf flowering plum tree?

Dwarf flowering plum trees grow 8 to 10 feet tall, and semi-dwarf varieties reach a few feet taller. For example, “Dwarf Natal Plum” (Carissa macrocarpa) is an evergreen ground-cover plant that grows only 12 to 18 inches high but spreads from 4 to 8 feet wide. It has small, green, leathery leaves on forked spines.

Do flowering plum trees lose their leaves?

The leaves appear just after the fading of the flowers. Leaves are generally shed in the month of August and by the end of September, the tree completely loses its foliage. Purple leaf plum trees bear small, deep red or purple colored fruits in July.

Write out the material further down again, unchanged.

=====
## Conformers (calculated, gas phase, atoms numbered as in the SMILES, hydrogens last, ±0.1 kcal/mol)

### CSc1cn[nH]c1C(=O)N[C@H](CCc1ccccc1)NN

conformer: shape | ΔE (kcal/mol)
- 1: C1-S2-C3-C4 -94°; N6-C7-C8-O9 5°; C7-C8-N10-C11 171°; C8-N10-C11-C12 -125°; N10-C11-C12-C13 72° | 0.00
- 2: C1-S2-C3-C4 88°; N6-C7-C8-O9 -1°; C7-C8-N10-C11 -179°; C8-N10-C11-C12 -167°; N10-C11-C12-C13 57° | 0.54
- 3: C1-S2-C3-C4 -96°; N6-C7-C8-O9 4°; C7-C8-N10-C11 -175°; C8-N10-C11-C12 -134°; N10-C11-C12-C13 69° | 1.38
- 4: C1-S2-C3-C4 -95°; N6-C7-C8-O9 2°; C7-C8-N10-C11 177°; C8-N10-C11-C12 -83°; N10-C11-C12-C13 152° | 2.86
- 5: C1-S2-C3-C4 93°; N6-C7-C8-O9 -3°; C7-C8-N10-C11 -177°; C8-N10-C11-C12 -159°; N10-C11-C12-C13 68° | 3.65

### CSc1cn[nH]c1CCCCC(F)(F)F

- 1: C1-S2-C3-C4 75°; N6-C7-C8-C9 -74°; C7-C8-C9-C10 -61°; C8-C9-C10-C11 -178°; C9-C10-C11-C12 179° | 0.00
- 2: C1-S2-C3-C4 86°; N6-C7-C8-C9 100°; C7-C8-C9-C10 -62°; C8-C9-C10-C11 -180°; C9-C10-C11-C12 180° | 0.18
- 3: C1-S2-C3-C4 85°; N6-C7-C8-C9 97°; C7-C8-C9-C10 178°; C8-C9-C10-C11 179°; C9-C10-C11-C12 179° | 0.36
- 4: C1-S2-C3-C4 80°; N6-C7-C8-C9 -109°; C7-C8-C9-C10 60°; C8-C9-C10-C11 174°; C9-C10-C11-C12 70° | 0.64
- 5: C1-S2-C3-C4 -81°; N6-C7-C8-C9 111°; C7-C8-C9-C10 -57°; C8-C9-C10-C11 -67°; C9-C10-C11-C12 -180° | 0.87

### CSc1cn[nH]c1NN

- 1: C1-S2-C3-C4 96°; N6-C7-N8-N9 28°; C7-N8-N9-H16 -150° | 0.00
- 2: C1-S2-C3-C4 80°; N6-C7-N8-N9 -30°; C7-N8-N9-H16 -92° | 0.80
- 3: C1-S2-C3-C4 -95°; N6-C7-N8-N9 -35°; C7-N8-N9-H16 88° | 2.03
- 4: C1-S2-C3-C4 -83°; N6-C7-N8-N9 42°; C7-N8-N9-H16 -90° | 2.59

### CSc1cnc(Br)c(Oc2[nH]ccc2B(O)O)c1C(F)(F)F

- 1: C1-S2-C3-C4 -86°; C6-C8-O9-C10 -64°; C8-O9-C10-N11 141°; C13-C14-B15-O16 170°; C14-B15-O16-H30 -178° | 0.00
- 2: C1-S2-C3-C4 -83°; C6-C8-O9-C10 -115°; C8-O9-C10-N11 -159°; C13-C14-B15-O16 -162°; C14-B15-O16-H30 179° | 0.42
- 3: C1-S2-C3-C4 81°; C6-C8-O9-C10 -110°; C8-O9-C10-N11 -165°; C13-C14-B15-O16 -130°; C14-B15-O16-H30 7° | 1.28
- 4: C1-S2-C3-C4 -84°; C6-C8-O9-C10 -64°; C8-O9-C10-N11 141°; C13-C14-B15-O16 -5°; C14-B15-O16-H30 179° | 2.55

### CSc1cnc(C(C)(C)C)c(C(N)=O)n1

- 1: C1-S2-C3-C4 -178°; N5-C6-C7-C8 99°; C6-C11-C12-N13 -148°; C11-C12-N13-H29 -17° | 0.00
- 2: C1-S2-C3-C4 1°; N5-C6-C7-C8 100°; C6-C11-C12-N13 -150°; C11-C12-N13-H29 -17° | 1.15

### CSc1cnc([C@H](C)S(=O)(=O)c2cc[nH]n2)cc1S(N)(=O)=O

- 1: C1-S2-C3-C4 -89°; N5-C6-C7-C8 -138°; C6-C7-S9-O10 167°; C7-S9-C12-C13 -105°; C17-C18-S19-N20 -123° | 0.00
- 2: C1-S2-C3-C4 -93°; N5-C6-C7-C8 27°; C6-C7-S9-O10 55°; C7-S9-C12-C13 114°; C17-C18-S19-N20 -123° | 0.34
- 3: C1-S2-C3-C4 -96°; N5-C6-C7-C8 -127°; C6-C7-S9-O10 62°; C7-S9-C12-C13 -100°; C17-C18-S19-N20 -124° | 0.73
- 4: C1-S2-C3-C4 -92°; N5-C6-C7-C8 -128°; C6-C7-S9-O10 63°; C7-S9-C12-C13 -100°; C17-C18-S19-N20 -121° | 1.62
- 5: C1-S2-C3-C4 22°; N5-C6-C7-C8 -125°; C6-C7-S9-O10 64°; C7-S9-C12-C13 -100°; C17-C18-S19-N20 -113° | 2.32
=====

## Conformers (calculated, gas phase, atoms numbered as in the SMILES, hydrogens last, ±0.1 kcal/mol)

### CSc1cn[nH]c1C(=O)N[C@H](CCc1ccccc1)NN

conformer: shape | ΔE (kcal/mol)
- 1: C1-S2-C3-C4 -94°; N6-C7-C8-O9 5°; C7-C8-N10-C11 171°; C8-N10-C11-C12 -125°; N10-C11-C12-C13 72° | 0.00
- 2: C1-S2-C3-C4 88°; N6-C7-C8-O9 -1°; C7-C8-N10-C11 -179°; C8-N10-C11-C12 -167°; N10-C11-C12-C13 57° | 0.54
- 3: C1-S2-C3-C4 -96°; N6-C7-C8-O9 4°; C7-C8-N10-C11 -175°; C8-N10-C11-C12 -134°; N10-C11-C12-C13 69° | 1.38
- 4: C1-S2-C3-C4 -95°; N6-C7-C8-O9 2°; C7-C8-N10-C11 177°; C8-N10-C11-C12 -83°; N10-C11-C12-C13 152° | 2.86
- 5: C1-S2-C3-C4 93°; N6-C7-C8-O9 -3°; C7-C8-N10-C11 -177°; C8-N10-C11-C12 -159°; N10-C11-C12-C13 68° | 3.65

### CSc1cn[nH]c1CCCCC(F)(F)F

- 1: C1-S2-C3-C4 75°; N6-C7-C8-C9 -74°; C7-C8-C9-C10 -61°; C8-C9-C10-C11 -178°; C9-C10-C11-C12 179° | 0.00
- 2: C1-S2-C3-C4 86°; N6-C7-C8-C9 100°; C7-C8-C9-C10 -62°; C8-C9-C10-C11 -180°; C9-C10-C11-C12 180° | 0.18
- 3: C1-S2-C3-C4 85°; N6-C7-C8-C9 97°; C7-C8-C9-C10 178°; C8-C9-C10-C11 179°; C9-C10-C11-C12 179° | 0.36
- 4: C1-S2-C3-C4 80°; N6-C7-C8-C9 -109°; C7-C8-C9-C10 60°; C8-C9-C10-C11 174°; C9-C10-C11-C12 70° | 0.64
- 5: C1-S2-C3-C4 -81°; N6-C7-C8-C9 111°; C7-C8-C9-C10 -57°; C8-C9-C10-C11 -67°; C9-C10-C11-C12 -180° | 0.87

### CSc1cn[nH]c1NN

- 1: C1-S2-C3-C4 96°; N6-C7-N8-N9 28°; C7-N8-N9-H16 -150° | 0.00
- 2: C1-S2-C3-C4 80°; N6-C7-N8-N9 -30°; C7-N8-N9-H16 -92° | 0.80
- 3: C1-S2-C3-C4 -95°; N6-C7-N8-N9 -35°; C7-N8-N9-H16 88° | 2.03
- 4: C1-S2-C3-C4 -83°; N6-C7-N8-N9 42°; C7-N8-N9-H16 -90° | 2.59

### CSc1cnc(Br)c(Oc2[nH]ccc2B(O)O)c1C(F)(F)F

- 1: C1-S2-C3-C4 -86°; C6-C8-O9-C10 -64°; C8-O9-C10-N11 141°; C13-C14-B15-O16 170°; C14-B15-O16-H30 -178° | 0.00
- 2: C1-S2-C3-C4 -83°; C6-C8-O9-C10 -115°; C8-O9-C10-N11 -159°; C13-C14-B15-O16 -162°; C14-B15-O16-H30 179° | 0.42
- 3: C1-S2-C3-C4 81°; C6-C8-O9-C10 -110°; C8-O9-C10-N11 -165°; C13-C14-B15-O16 -130°; C14-B15-O16-H30 7° | 1.28
- 4: C1-S2-C3-C4 -84°; C6-C8-O9-C10 -64°; C8-O9-C10-N11 141°; C13-C14-B15-O16 -5°; C14-B15-O16-H30 179° | 2.55

### CSc1cnc(C(C)(C)C)c(C(N)=O)n1

- 1: C1-S2-C3-C4 -178°; N5-C6-C7-C8 99°; C6-C11-C12-N13 -148°; C11-C12-N13-H29 -17° | 0.00
- 2: C1-S2-C3-C4 1°; N5-C6-C7-C8 100°; C6-C11-C12-N13 -150°; C11-C12-N13-H29 -17° | 1.15

### CSc1cnc([C@H](C)S(=O)(=O)c2cc[nH]n2)cc1S(N)(=O)=O

- 1: C1-S2-C3-C4 -89°; N5-C6-C7-C8 -138°; C6-C7-S9-O10 167°; C7-S9-C12-C13 -105°; C17-C18-S19-N20 -123° | 0.00
- 2: C1-S2-C3-C4 -93°; N5-C6-C7-C8 27°; C6-C7-S9-O10 55°; C7-S9-C12-C13 114°; C17-C18-S19-N20 -123° | 0.34
- 3: C1-S2-C3-C4 -96°; N5-C6-C7-C8 -127°; C6-C7-S9-O10 62°; C7-S9-C12-C13 -100°; C17-C18-S19-N20 -124° | 0.73
- 4: C1-S2-C3-C4 -92°; N5-C6-C7-C8 -128°; C6-C7-S9-O10 63°; C7-S9-C12-C13 -100°; C17-C18-S19-N20 -121° | 1.62
- 5: C1-S2-C3-C4 22°; N5-C6-C7-C8 -125°; C6-C7-S9-O10 64°; C7-S9-C12-C13 -100°; C17-C18-S19-N20 -113° | 2.32